To do.
Starting at the line with "TlF3 ->", write out the rest of the lines below.

Input.
____________
## Reactions of Y2O3 with oxides of group 5 (calculated, from a machine-learned potential, ±2 kcal/mol)

- V: reaction V2O5 + Y2O3 -> 2 YVO4, reaction energy per formula unit formed −29 kcal/mol
- Nb: reaction Nb2O5 + Y2O3 -> 2 YNbO4, reaction energy per formula unit formed −23 kcal/mol
- Ta: reaction Ta2O5 + Y2O3 -> 2 YTaO4, reaction energy per formula unit formed −22 kcal/mol

---

## Reactions of Y2O3 with oxides of group 6 (±0.3 eV)

| element | reaction | reaction energy per formula unit formed (eV) |
| --- | --- | --- |
| Cr | 3 CrO3 + Y2O3 ⟶ Y2Cr3O12 | −2.27 |
| Mo | 3 MoO3 + Y2O3 ⟶ Y2Mo3O12 | −1.62 |
| W | 3 WO3 + Y2O3 ⟶ Y2W3O12 | −0.82 |

---

## Reactions of Yb2O3 with oxides of group 5 (±2 kcal/mol)

| element | reaction | reaction energy per formula unit formed (kcal/mol) |
| --- | --- | --- |
| V | V2O5 + Yb2O3 -> 2 YbVO4 | -25 |
| Nb | Nb2O5 + Yb2O3 -> 2 YbNbO4 | -20 |
| Ta | Ta2O5 + Yb2O3 -> 2 YbTaO4 | -18 |

---

## Reactions of ZnO with oxides of group 13 (±0.12 eV)

Al: reaction Al2O3 + ZnO -> ZnAl2O4; energy per formula unit of product -0.49 eV; change in volume -0.4 %. Ga: reaction Ga2O3 + ZnO -> ZnGa2O4; energy per formula unit of product -0.41 eV; change in volume -5.2 %. In: reaction In2O3 + ZnO -> ZnIn2O4; energy per formula unit of product 0.17 eV; change in volume -0.2 %.

---

## Reactions of ZnS with sulfides of the lanthanides (±4 kcal/mol)

element,reaction,energy per formula unit of product (kcal/mol),change in volume (%)
Dy,Dy2S3 + ZnS -> ZnDy2S4,4,14.7
Ho,Ho2S3 + ZnS -> ZnHo2S4,2,14.4
Er,Er2S3 + ZnS -> ZnEr2S4,1,14.2
Tm,Tm2S3 + ZnS -> ZnTm2S4,0,-0.2
Lu,Lu2S3 + ZnS -> ZnLu2S4,0,-0.9

---

## Reactions of ZnS with sulfides of the 3d metals (±15 kJ/mol)

element,reaction,reaction energy per formula unit formed (kJ/mol),change in volume (%)
Sc,Sc2S3 + ZnS -> ZnSc2S4,-4,-0.4
Cr,Cr2S3 + ZnS -> ZnCr2S4,-30,-0.3
Co,Co2S3 + ZnS -> ZnCo2S4,8,0.8

-----

Mixtures of solids and their lowest-energy products at 0 K (calculated)

2 GeS + Zr -> 2 Ge + ZrS2
Formation energies (kcal/mol): GeS -14.1; Zr 0.0; Ge 0.0; ZrS2 -120.6.
ΔE = 2×(0.0) + 1×(-120.6) − 2×(-14.1) − 1×(0.0) ≈ -92 ± 4 kcal/mol

InI3 + ScI3: no products of lower energy found

AsF3 + TlF3 -> TlAsF6
Formation energies (kcal/mol): AsF3 -207.7; TlF3 -175.5; TlAsF6 -421.6.
ΔE = 1×(-421.6) − 1×(-207.7) − 1×(-175.5) ≈ -38 ± 1.3 kcal/mol

Pm2S3 + Pr2S3: no products of lower energy found

InF3 + ZnF2: no products of lower energy found

CsBr + Cr: no products of lower energy found

GdCl3 + 3 Na -> Gd + 3 NaCl
Formation energies (kcal/mol): GdCl3 -242.8; Na 0.0; Gd 0.0; NaCl -98.7.
ΔE = 1×(0.0) + 3×(-98.7) − 1×(-242.8) − 3×(0.0) ≈ -53 ± 3 kcal/mol

27 IrTe2 + 10 Tl2Te3 -> 9 Ir3Te8 + 4 Tl5Te3
Formation energies (kcal/mol): IrTe2 -22.55; Tl2Te3 -19.41; Ir3Te8 -75.37; Tl5Te3 -48.10.
ΔE = 9×(-75.37) + 4×(-48.10) − 27×(-22.55) − 10×(-19.41) ≈ -68 ± 30 kcal/mol

3 Re2O7 + 14 Ac -> 6 Re + 7 Ac2O3
Formation energies (kcal/mol): Re2O7 -307.55; Ac 0.00; Re 0.00; Ac2O3 -421.94.
ΔE = 6×(0.00) + 7×(-421.94) − 3×(-307.55) − 14×(0.00) ≈ -2031 ± 18 kcal/mol

TiTe2 + Nd2Te3: no products of lower energy found
____________

Result.
AsF3 + TlF3 -> TlAsF6
Formation energies (kcal/mol): AsF3 -207.7; TlF3 -175.5; TlAsF6 -421.6.
ΔE = 1×(-421.6) − 1×(-207.7) − 1×(-175.5) ≈ -38 ± 1.3 kcal/mol

Pm2S3 + Pr2S3: no products of lower energy found

InF3 + ZnF2: no products of lower energy found

CsBr + Cr: no products of lower energy found

GdCl3 + 3 Na -> Gd + 3 NaCl
Formation energies (kcal/mol): GdCl3 -242.8; Na 0.0; Gd 0.0; NaCl -98.7.
ΔE = 1×(0.0) + 3×(-98.7) − 1×(-242.8) − 3×(0.0) ≈ -53 ± 3 kcal/mol

27 IrTe2 + 10 Tl2Te3 -> 9 Ir3Te8 + 4 Tl5Te3
Formation energies (kcal/mol): IrTe2 -22.55; Tl2Te3 -19.41; Ir3Te8 -75.37; Tl5Te3 -48.10.
ΔE = 9×(-75.37) + 4×(-48.10) − 27×(-22.55) − 10×(-19.41) ≈ -68 ± 30 kcal/mol

3 Re2O7 + 14 Ac -> 6 Re + 7 Ac2O3
Formation energies (kcal/mol): Re2O7 -307.55; Ac 0.00; Re 0.00; Ac2O3 -421.94.
ΔE = 6×(0.00) + 7×(-421.94) − 3×(-307.55) − 14×(0.00) ≈ -2031 ± 18 kcal/mol

TiTe2 + Nd2Te3: no products of lower energy found